# Material
~~~
# Crystal structures (computed, from a machine-learned potential, ±0.7 kcal/mol per atom)

### PdGeS3
Space group C2/m (No. 12), 20 atoms in the conventional cell
Cell: a = 14.126 Å, b = 3.444 Å, c = 9.098 Å, β = 107.46 °
Ge ×4 at 0.5842 0.5000 0.8097; neighbours 4 S at 2.22 Å
Pd ×4 at 0.8866 0.5000 0.5256; neighbours 4 S at 2.33 Å
S ×4 at 0.6287 0.0000 0.9699; neighbours 2 Ge at 2.22 Å
S ×4 at 0.6758 0.5000 0.6488; neighbours 1 Ge at 2.22 Å, 2 Pd at 2.33 Å
S ×4 at 0.9203 0.0000 0.7061; neighbours 1 Ge at 2.22 Å, 2 Pd at 2.33 Å
Volume 105.6 Å³ per formula unit, formation energy -52 kcal/mol

### CaBi2O5
Space group Cmc2_1 (No. 36), 32 atoms in the conventional cell
Cell: a = 4.250 Å, b = 11.241 Å, c = 11.384 Å
Ca ×4 at 0.0000 0.3085 0.7449; neighbours 6 O at 2.25–2.69 Å
Bi ×4 at 0.5000 0.1439 0.5623; neighbours 6 O at 2.04–2.18 Å
Bi ×4 at 0.0000 0.3739 0.4393; neighbours 6 O at 2.19–2.68 Å
O ×4 at 0.0000 0.2774 0.2236; neighbours 2 Bi at 2.04–2.68 Å, 2 Ca at 2.35 Å
O ×4 at 0.5000 0.3135 0.0655; neighbours 3 Bi at 2.18–2.55 Å, 1 Ca at 2.46 Å
O ×4 at 0.0000 0.1992 0.9551; neighbours 3 Bi at 2.15–2.29 Å, 1 Ca at 2.69 Å
O ×4 at 0.0000 0.4633 0.6104; neighbours 2 Bi at 2.10–2.19 Å, 1 Ca at 2.32 Å
O ×4 at 0.5000 0.0655 0.3990; neighbours 2 Bi at 2.06–2.20 Å, 1 Ca at 2.25 Å
Volume 136.0 Å³ per formula unit, formation energy -289 kcal/mol

### Li7CoMn4O12
Space group Pm (No. 6), 24 atoms in the conventional cell
Cell: a = 5.059 Å, b = 2.818 Å, c = 14.155 Å, β = 91.25 °
Li ×1 at 0.4832 0.5000 0.0081; neighbours 6 O at 1.98–2.18 Å
Li ×1 at 0.3195 0.0000 0.1687; neighbours 6 O at 2.13–2.22 Å
Li ×1 at 0.1667 0.5000 0.3290; neighbours 6 O at 1.96–2.19 Å
Li ×1 at 0.0260 0.0000 0.4958; neighbours 6 O at 2.02–2.12 Å
Li ×1 at 0.6528 0.0000 0.8361; neighbours 6 O at 2.08–2.21 Å
Li ×1 at 0.8471 0.5000 0.6616; neighbours 6 O at 2.06–2.25 Å
Li ×1 at 0.8235 0.5000 0.1699; neighbours 6 O at 2.04–2.07 Å
Mn ×1 at 0.9591 0.0000 0.0092; neighbours 6 O at 1.77–2.13 Å, 2 Mn at 2.82 Å
Mn ×1 at 0.6782 0.0000 0.3286; neighbours 6 O at 1.78–2.02 Å, 2 Mn at 2.82 Å
Mn ×1 at 0.3628 0.0000 0.6623; neighbours 6 O at 1.92–2.24 Å, 2 Mn at 2.82 Å
Mn ×1 at 0.1469 0.5000 0.8341; neighbours 6 O at 1.92–2.22 Å, 2 Mn at 2.82 Å
Co ×1 at 0.5297 0.5000 0.4966; neighbours 6 O at 1.90–1.96 Å
O ×1 at 0.8183 0.5000 0.9283; neighbours 3 Mn at 1.94–2.15 Å, 3 Li at 2.06–2.08 Å
O ×1 at 0.6750 0.0000 0.0794; neighbours 1 Mn at 1.77 Å, 5 Li at 1.98–2.22 Å
O ×1 at 0.5109 0.5000 0.2601; neighbours 2 Mn at 1.90 Å, 4 Li at 2.01–2.13 Å
O ×1 at 0.3803 0.0000 0.4213; neighbours 2 Co at 1.91 Å, 1 Mn at 2.02 Å, 3 Li at 2.10–2.19 Å
O ×1 at 0.0085 0.0000 0.7546; neighbours 3 Mn at 1.93–2.24 Å, 3 Li at 2.08–2.16 Å
O ×1 at 0.2267 0.5000 0.5811; neighbours 2 Mn at 1.94 Å, 1 Co at 1.96 Å, 3 Li at 2.10–2.25 Å
O ×1 at 0.1323 0.5000 0.0763; neighbours 2 Mn at 1.90 Å, 4 Li at 2.04–2.13 Å
O ×1 at 0.9705 0.0000 0.2609; neighbours 1 Mn at 1.78 Å, 5 Li at 1.96–2.22 Å
O ×1 at 0.8145 0.5000 0.4113; neighbours 1 Co at 1.90 Å, 2 Mn at 1.95 Å, 3 Li at 2.12–2.15 Å
O ×1 at 0.6901 0.0000 0.5703; neighbours 2 Co at 1.92 Å, 3 Li at 2.02–2.06 Å, 1 Mn at 2.13 Å
O ×1 at 0.2798 0.0000 0.9143; neighbours 3 Mn at 1.92–2.13 Å, 3 Li at 2.18–2.21 Å
O ×1 at 0.4978 0.5000 0.7421; neighbours 3 Mn at 1.92–2.22 Å, 3 Li at 2.08–2.12 Å
Volume 201.7 Å³ per formula unit, formation energy -1158 kcal/mol

### Li2MnVP3O12
Space group P1 (No. 1), 38 atoms in the conventional cell
~~~

# Request
Repeat everything above word for word.

# Reply
# Crystal structures (computed, from a machine-learned potential, ±0.7 kcal/mol per atom)

### PdGeS3
Space group C2/m (No. 12), 20 atoms in the conventional cell
Cell: a = 14.126 Å, b = 3.444 Å, c = 9.098 Å, β = 107.46 °
Ge ×4 at 0.5842 0.5000 0.8097; neighbours 4 S at 2.22 Å
Pd ×4 at 0.8866 0.5000 0.5256; neighbours 4 S at 2.33 Å
S ×4 at 0.6287 0.0000 0.9699; neighbours 2 Ge at 2.22 Å
S ×4 at 0.6758 0.5000 0.6488; neighbours 1 Ge at 2.22 Å, 2 Pd at 2.33 Å
S ×4 at 0.9203 0.0000 0.7061; neighbours 1 Ge at 2.22 Å, 2 Pd at 2.33 Å
Volume 105.6 Å³ per formula unit, formation energy -52 kcal/mol

### CaBi2O5
Space group Cmc2_1 (No. 36), 32 atoms in the conventional cell
Cell: a = 4.250 Å, b = 11.241 Å, c = 11.384 Å
Ca ×4 at 0.0000 0.3085 0.7449; neighbours 6 O at 2.25–2.69 Å
Bi ×4 at 0.5000 0.1439 0.5623; neighbours 6 O at 2.04–2.18 Å
Bi ×4 at 0.0000 0.3739 0.4393; neighbours 6 O at 2.19–2.68 Å
O ×4 at 0.0000 0.2774 0.2236; neighbours 2 Bi at 2.04–2.68 Å, 2 Ca at 2.35 Å
O ×4 at 0.5000 0.3135 0.0655; neighbours 3 Bi at 2.18–2.55 Å, 1 Ca at 2.46 Å
O ×4 at 0.0000 0.1992 0.9551; neighbours 3 Bi at 2.15–2.29 Å, 1 Ca at 2.69 Å
O ×4 at 0.0000 0.4633 0.6104; neighbours 2 Bi at 2.10–2.19 Å, 1 Ca at 2.32 Å
O ×4 at 0.5000 0.0655 0.3990; neighbours 2 Bi at 2.06–2.20 Å, 1 Ca at 2.25 Å
Volume 136.0 Å³ per formula unit, formation energy -289 kcal/mol

### Li7CoMn4O12
Space group Pm (No. 6), 24 atoms in the conventional cell
Cell: a = 5.059 Å, b = 2.818 Å, c = 14.155 Å, β = 91.25 °
Li ×1 at 0.4832 0.5000 0.0081; neighbours 6 O at 1.98–2.18 Å
Li ×1 at 0.3195 0.0000 0.1687; neighbours 6 O at 2.13–2.22 Å
Li ×1 at 0.1667 0.5000 0.3290; neighbours 6 O at 1.96–2.19 Å
Li ×1 at 0.0260 0.0000 0.4958; neighbours 6 O at 2.02–2.12 Å
Li ×1 at 0.6528 0.0000 0.8361; neighbours 6 O at 2.08–2.21 Å
Li ×1 at 0.8471 0.5000 0.6616; neighbours 6 O at 2.06–2.25 Å
Li ×1 at 0.8235 0.5000 0.1699; neighbours 6 O at 2.04–2.07 Å
Mn ×1 at 0.9591 0.0000 0.0092; neighbours 6 O at 1.77–2.13 Å, 2 Mn at 2.82 Å
Mn ×1 at 0.6782 0.0000 0.3286; neighbours 6 O at 1.78–2.02 Å, 2 Mn at 2.82 Å
Mn ×1 at 0.3628 0.0000 0.6623; neighbours 6 O at 1.92–2.24 Å, 2 Mn at 2.82 Å
Mn ×1 at 0.1469 0.5000 0.8341; neighbours 6 O at 1.92–2.22 Å, 2 Mn at 2.82 Å
Co ×1 at 0.5297 0.5000 0.4966; neighbours 6 O at 1.90–1.96 Å
O ×1 at 0.8183 0.5000 0.9283; neighbours 3 Mn at 1.94–2.15 Å, 3 Li at 2.06–2.08 Å
O ×1 at 0.6750 0.0000 0.0794; neighbours 1 Mn at 1.77 Å, 5 Li at 1.98–2.22 Å
O ×1 at 0.5109 0.5000 0.2601; neighbours 2 Mn at 1.90 Å, 4 Li at 2.01–2.13 Å
O ×1 at 0.3803 0.0000 0.4213; neighbours 2 Co at 1.91 Å, 1 Mn at 2.02 Å, 3 Li at 2.10–2.19 Å
O ×1 at 0.0085 0.0000 0.7546; neighbours 3 Mn at 1.93–2.24 Å, 3 Li at 2.08–2.16 Å
O ×1 at 0.2267 0.5000 0.5811; neighbours 2 Mn at 1.94 Å, 1 Co at 1.96 Å, 3 Li at 2.10–2.25 Å
O ×1 at 0.1323 0.5000 0.0763; neighbours 2 Mn at 1.90 Å, 4 Li at 2.04–2.13 Å
O ×1 at 0.9705 0.0000 0.2609; neighbours 1 Mn at 1.78 Å, 5 Li at 1.96–2.22 Å
O ×1 at 0.8145 0.5000 0.4113; neighbours 1 Co at 1.90 Å, 2 Mn at 1.95 Å, 3 Li at 2.12–2.15 Å
O ×1 at 0.6901 0.0000 0.5703; neighbours 2 Co at 1.92 Å, 3 Li at 2.02–2.06 Å, 1 Mn at 2.13 Å
O ×1 at 0.2798 0.0000 0.9143; neighbours 3 Mn at 1.92–2.13 Å, 3 Li at 2.18–2.21 Å
O ×1 at 0.4978 0.5000 0.7421; neighbours 3 Mn at 1.92–2.22 Å, 3 Li at 2.08–2.12 Å
Volume 201.7 Å³ per formula unit, formation energy -1158 kcal/mol

### Li2MnVP3O12
Space group P1 (No. 1), 38 atoms in the conventional cell